95 per cent of population to participate in health insurance by 2025: NA’s draft resolution

11/05/2021 01:45 PM

'''
Crystal structures (calculated, machine-learned potential, ±5 kJ/mol per atom)

Li6CuB4O10
Space group P-1 (No. 2), 21 atoms in the conventional cell
Cell: a = 3.273 Å, b = 6.638 Å, c = 9.219 Å, α = 78.77 °, β = 89.99 °, γ = 86.89 °
Li ×2 at 0.4346 0.7902 0.5316; neighbours 5 O at 1.90–2.43 Å
Li ×2 at 0.9722 0.5209 0.6449; neighbours 5 O at 1.94–2.37 Å
Li ×2 at 0.5181 0.3480 0.8743; neighbours 4 O at 1.88–2.05 Å
Cu ×1 at 0.0000 0.0000 0.0000; neighbours 4 O at 1.95 Å
B ×2 at 0.3876 0.7805 0.7894; neighbours 3 O at 1.34–1.43 Å
B ×2 at 0.1235 0.1495 0.6849; neighbours 3 O at 1.36–1.41 Å
O ×2 at 0.3555 0.7936 0.9322; neighbours 1 B at 1.34 Å, 1 Li at 1.88 Å, 1 Cu at 1.95 Å
O ×2 at 0.0261 0.2027 0.8159; neighbours 1 B at 1.36 Å, 1 Cu at 1.96 Å, 3 Li at 2.00–2.37 Å
O ×2 at 0.3261 0.9604 0.6754; neighbours 2 B at 1.41–1.43 Å, 2 Li at 1.92–2.43 Å
O ×2 at 0.4737 0.6080 0.7337; neighbours 1 B at 1.36 Å, 4 Li at 1.94–2.01 Å
O ×2 at 0.0537 0.2811 0.5541; neighbours 1 B at 1.36 Å, 4 Li at 1.90–2.04 Å
Volume 196.2 Å³ per formula unit, formation energy -4958 kJ/mol

LiNi2OF3
Space group Pnma (No. 62), 28 atoms in the conventional cell
Cell: a = 10.044 Å, b = 5.876 Å, c = 4.948 Å
Li ×4 at 0.9088 0.7500 0.4676; neighbours 1 O at 1.78 Å, 3 F at 1.90 Å
Ni ×4 at 0.5000 0.0000 0.5000; neighbours 2 O at 1.91 Å, 4 F at 2.14 Å
Ni ×4 at 0.7592 0.2500 0.4990; neighbours 1 O at 1.92 Å, 5 F at 2.01–2.14 Å
O ×4 at 0.5878 0.2500 0.3282; neighbours 1 Li at 1.78 Å, 3 Ni at 1.91 Å
F ×4 at 0.0739 0.7500 0.2755; neighbours 1 Li at 1.91 Å, 3 Ni at 2.01–2.14 Å
F ×8 at 0.8317 0.9910 0.2650; neighbours 1 Li at 1.90 Å, 3 Ni at 2.05–2.14 Å
Volume 73.0 Å³ per formula unit, formation energy -1441 kJ/mol

MgCo2As2S2
Space group Pm (No. 6), 7 atoms in the conventional cell
Cell: a = 4.977 Å, b = 3.424 Å, c = 6.699 Å, β = 103.74 °
Mg ×1 at 0.6485 0.5000 0.9471; neighbours 3 S at 2.43–2.49 Å, 2 As at 2.86 Å
Co ×1 at 0.7862 0.0000 0.4890; neighbours 3 S at 2.26–2.32 Å, 3 As at 2.32–2.39 Å
Co ×1 at 0.1825 0.5000 0.0536; neighbours 3 As at 2.28–2.42 Å, 2 S at 2.35 Å
As ×1 at 0.0527 0.5000 0.3793; neighbours 1 S at 2.37 Å, 3 Co at 2.39–2.42 Å
As ×1 at 0.0440 0.0000 0.8272; neighbours 3 Co at 2.28–2.32 Å, 2 Mg at 2.86 Å
S ×1 at 0.5041 0.0000 0.1696; neighbours 3 Co at 2.26–2.35 Å, 2 Mg at 2.49 Å
S ×1 at 0.5181 0.5000 0.5742; neighbours 2 Co at 2.32 Å, 1 As at 2.37 Å, 1 Mg at 2.43 Å
Volume 110.9 Å³ per formula unit, formation energy -320 kJ/mol

BaCaSn3
Space group Cmce (No. 64), 80 atoms in the conventional cell
Cell: a = 15.873 Å, b = 9.407 Å, c = 17.071 Å
Ba ×8 at 0.0000 0.6748 0.5866; neighbours 10 Sn at 3.47–4.34 Å, 4 Ca at 4.10–4.53 Å, 5 Ba at 4.42–5.03 Å
Ba ×8 at 0.2156 0.5000 0.0000; neighbours 10 Sn at 3.52–3.77 Å, 2 Ca at 4.12 Å, 6 Ba at 4.82–5.03 Å
Ca ×16 at 0.6349 0.4890 0.2707; neighbours 9 Sn at 3.14–3.86 Å, 2 Ca at 3.72–4.28 Å, 3 Ba at 4.10–4.53 Å
Sn ×16 at 0.8824 0.8169 0.9089; neighbours 3 Sn at 2.89–3.00 Å, 4 Ba at 3.52–3.85 Å, 2 Ca at 3.58–3.73 Å
Sn ×8 at 0.0000 0.5669 0.9153; neighbours 4 Sn at 3.00–3.15 Å, 2 Ca at 3.31 Å, 4 Ba at 3.69–3.80 Å
Sn ×16 at 0.2242 0.7390 0.6630; neighbours 2 Sn at 2.89–3.08 Å, 4 Ca at 3.14–3.86 Å, 3 Ba at 3.70–3.84 Å
Sn ×8 at 0.0000 0.2195 0.2187; neighbours 3 Sn at 2.89–3.04 Å, 4 Ca at 3.17–3.32 Å, 2 Ba at 3.47–4.34 Å
Volume 159.3 Å³ per formula unit, formation energy -332 kJ/mol

TiP4O12
Space group C2/c (No. 15), 68 atoms in the conventional cell
Cell: a = 11.641 Å, b = 8.148 Å, c = 9.723 Å, β = 117.00 °
'''
(end of the data)

Viet Nam plans to have more than 95 per cent of the population participating in health insurance by 2025.

Photo: Illustration 

This is one of the targets in the National Assembly’s draft Resolution on enhancing the implementation of multidimensional, inclusive and sustainable poverty reduction by 2030 that has been opened for comments by experts and policy-makers.

According to the National Assembly’s evaluation, the implementation of Resolution No 76/2014/QH13, issued in 2014, on sustainable poverty reduction by 2020, has had many outstanding achievements, helping millions of households escape from poverty in the country.

It also helped Viet Nam in completing the Millennium Development Goals on poverty alleviation so that Viet Nam was assessed to be a bright spot for poverty reduction in the world.

However, the results of poverty reduction are not sustainable.

For example, the risk of people falling back into poverty and becoming poor remains high; the rich-poor gap is large; poverty rates are reportedly high in some localities nationwide; living conditions of ethnic-minority people are still poor; and shortcomings have been found in several policies relating to poverty reduction.

Therefore, Viet Nam needed to reduce the multidimensional poverty rate by 1-1.5 per cent each year from now, as well as minimising the number of people falling back into poverty in order to reach the goal of multidimensional and sustainable poverty reduction by 2030.

To reach the goal, by 2025, the rate of ethnic-minority poor households has to be reduced over 3 per cent each year, the number of poor districts and poor coastal communes will be reduced by a half.

Besides, relevant agencies should improve the multidimensional poverty measurement method that takes into account regional characteristics.

The method should be easy to measure so that people can determine their poverty status by themselves.

It is required to apply national multidimensional poverty lines to ensure a minimum standard of living and access to basic social services.

Moreover, Viet Nam is suggested to continue building and prioritising funds to effectively implement the National Target Programme on Poverty Reduction and Sustainable Social Security to achieve the goal of multidimensional, inclusive and sustainable poverty reduction by 2030.

# Cu2H3NO6 polymorphs (calculated, ±8 kJ/mol)

1) P2_12_12_1, 115.5 Å³ per formula unit, energy above the lowest 0.0 kJ/mol; a = 5.576 Å, b = 6.030 Å, c = 13.734 Å
   Cu: 6 O at 1.92–2.47 Å
   H: 1 O at 0.97 Å
   N: 3 O at 1.24–1.27 Å
   O: 0 to 1 N at 1.24–1.27 Å, 0 to 3 Cu at 1.92–2.47 Å, 0 to 1 H at 0.97 Å

2) P2_1, 116.0 Å³ per formula unit, energy above the lowest 275.5 kJ/mol; a = 5.499 Å, b = 5.656 Å, c = 7.600 Å, β = 101.1 °
   Cu: 4 O at 1.80–1.87 Å
   H: 0 to 1 O at 0.97 Å, 0 to 1 N at 1.07 Å
   N: 1 H at 1.07 Å, 2 O at 1.21–1.23 Å
   O: 0 to 3 Cu at 1.80–1.87 Å, 0 to 1 N at 1.21–1.23 Å, 0 to 2 H at 0.97 Å

3) P2_1, 121.7 Å³ per formula unit, energy above the lowest 267.1 kJ/mol; a = 5.373 Å, b = 5.642 Å, c = 8.380 Å, β = 106.6 °
   Cu: 4 O at 1.81–1.86 Å
   H: 0 to 1 O at 0.97 Å, 0 to 1 N at 1.07 Å
   N: 1 H at 1.07 Å, 2 O at 1.21–1.23 Å
   O: 0 to 3 Cu at 1.81–1.86 Å, 0 to 1 N at 1.21–1.23 Å, 0 to 2 H at 0.97 Å

-----

Relaxed crystal structure (calculated, ±0.03 eV per atom)

### GeCl4
Space group P2_1/c (No. 14), 20 atoms in the conventional cell
Cell: a = 9.513 Å, b = 6.323 Å, c = 9.568 Å, β = 102.62 °
Ge ×4 at 0.7482 0.9229 0.8633
Cl ×4 at 0.8090 0.6088 0.9199
Cl ×4 at 0.6953 0.4208 0.5391
Cl ×4 at 0.5688 0.5735 0.1896
Cl ×4 at 0.9212 0.4197 0.3036
Volume 140.4 Å³ per formula unit, formation energy -5.67 eV per formula unit

---

Relaxed crystal structure (±0.7 kcal/mol per atom)

Ge3Cl8
Space group F-43c (No. 219), 176 atoms in the conventional cell
Cell: a = 17.189 Å
Ge ×32 at 0.5811 0.5811 0.5811
Ge ×8 at 0.5000 0.5000 0.5000
Ge ×8 at 0.2500 0.2500 0.2500
Cl ×96 at 0.3804 0.3200 0.5182
Cl ×32 at 0.1794 0.1794 0.8206
Volume 317.4 Å³ per formula unit, formation energy -257 kcal/mol

The country also has to implement and integrate the National Target Programme on Poverty Reduction and Sustainable Social Security into the National Target Programme for Socio-economic Development in Ethnic Minority and Mountainous Areas and the National Target Programme on Building New-style Rural Area.

What follows is a data listing that someone left in the text.
=====
## Relaxed crystal structure (computed, from a machine-learned potential, ±0.03 eV/atom)

### Li3CrF6
Space group Fm-3m (No. 225), 40 atoms in the conventional cell
Cell: a = 7.565 Å
Li ×8 at 0.7500 0.7500 0.7500
Li ×4 at 0.0000 0.0000 0.0000; neighbours 6 F at 1.91 Å
Cr ×4 at 0.0000 0.5000 0.0000; neighbours 6 F at 1.88 Å
F ×24 at 0.5000 0.5000 0.7479; neighbours 1 Cr at 1.88 Å, 1 Li at 1.91 Å
Volume 108.2 Å³ per formula unit, formation energy -2.927 eV/atom

-----

## Polymorphs of Na3HfTaSi3O12 (computed, from a machine-learned potential, ±7 meV/atom)

1) Cc, 258.1 Å³ per formula unit, relative energy 1 meV/atom
   Na: 6 to 8 O at 2.31–3.04 Å
   Hf: 6 O at 1.96–2.13 Å
   Ta: 6 O at 1.89–2.06 Å
   Si: 4 O at 1.59–1.66 Å
   O: 1 Si at 1.59–1.66 Å, 0 to 1 Hf at 1.96–2.13 Å, 0 to 3 Na at 2.31–3.04 Å, 0 to 1 Ta at 1.89–2.06 Å
2) Cc, 258.2 Å³ per formula unit, relative energy 0 meV/atom
   Na: 6 to 8 O at 2.32–2.97 Å
   Hf: 6 O at 1.97–2.13 Å
   Ta: 6 O at 1.90–2.05 Å
   Si: 4 O at 1.60–1.66 Å
   O: 1 Si at 1.60–1.66 Å, 0 to 1 Hf at 1.97–2.13 Å, 0 to 3 Na at 2.32–2.97 Å, 0 to 1 Ta at 1.90–2.05 Å

-----

Solid-state reactions, energies at 0 K (computed)

Y2O3 + 2 NdN → 2 YN + Nd2O3   -4 ± 7 kcal/mol
4 NaF + HfS2 → 2 Na2S + HfF4   32 ± 6 kcal/mol
3 ZnO + Y2Se3 → 3 ZnSe + Y2O3   -82 ± 8 kcal/mol
BeF2 + CaTe → BeTe + CaF2   14 ± 3 kcal/mol
6 NaCl + Al2S3 → 3 Na2S + 2 AlCl3   138 ± 9 kcal/mol
6 LiF + Lu2Te3 → 3 Li2Te + 2 LuF3   17 ± 12 kcal/mol
Al2Te3 + 2 GaF3 → 2 AlF3 + Ga2Te3   -164 ± 9 kcal/mol
Na2Se + BeF2 → 2 NaF + BeSe   11 ± 4 kcal/mol

* * *

2 KBr + CdCl2 → 2 KCl + CdBr2   -11 ± 5 kJ/mol
3 BeTe + Nd2Se3 → 3 BeSe + Nd2Te3   -54 ± 30 kJ/mol
3 CaF2 + 2 NdN → Ca3N2 + 2 NdF3   502 ± 40 kJ/mol
2 KI + ZnCl2 → 2 KCl + ZnI2   -13 ± 5 kJ/mol
6 AgCl + Nd2Se3 → 3 Ag2Se + 2 NdCl3   -371 ± 50 kJ/mol
MgBr2 + BaI2 → MgI2 + BaBr2   7 ± 4 kJ/mol
3 AgCl + LuN → Ag3N + LuCl3   134 ± 30 kJ/mol
3 CdTe + 2 NdCl3 → 3 CdCl2 + Nd2Te3   369 ± 40 kJ/mol

* * *

Sr3N2 + 3 ZnF2 → 3 SrF2 + Zn3N2
Formation energies (kJ/mol): Sr3N2 −286.0; ZnF2 −772.5; SrF2 −1231.9; Zn3N2 −23.1.
ΔE = 3×(−1231.9) + 1×(−23.1) − 1×(−286.0) − 3×(−772.5) ≈ −1115 ± 50 kJ/mol

2 KBr + SrI2 → 2 KI + SrBr2
Formation energies (kJ/mol): KBr −387; SrI2 −568; KI −329; SrBr2 −710.
ΔE = 2×(−329) + 1×(−710) − 2×(−387) − 1×(−568) = −26 ± 5 kJ/mol

2 Ag2S + HfTe2 → 2 Ag2Te + HfS2
Formation energies (kJ/mol): Ag2S −29.8; HfTe2 −286.6; Ag2Te −32.9; HfS2 −515.1.
ΔE = 2×(−32.9) + 1×(−515.1) − 2×(−29.8) − 1×(−286.6) ≈ −235 ± 30 kJ/mol

Li2O + BeI2 → 2 LiI + BeO
Formation energies (kJ/mol): Li2O −601; BeI2 −210; LiI −272; BeO −611.
ΔE = 2×(−272) + 1×(−611) − 1×(−601) − 1×(−210) = −344 ± 10 kJ/mol

Cs2O + BeF2 → 2 CsF + BeO
Formation energies (kJ/mol): Cs2O −339; BeF2 −1035; CsF −555; BeO −611.
ΔE = 2×(−555) + 1×(−611) − 1×(−339) − 1×(−1035) = −347 ± 10 kJ/mol

2 RbF + ZnCl2 → 2 RbCl + ZnF2
Formation energies (kJ/mol): RbF −558; ZnCl2 −420; RbCl −436; ZnF2 −773.
ΔE = 2×(−436) + 1×(−773) − 2×(−558) − 1×(−420) = −109 ± 5 kJ/mol

6 KCl + Nd2Te3 → 3 K2Te + 2 NdCl3
Formation energies (kJ/mol): KCl −437; Nd2Te3 −831; K2Te −343; NdCl3 −1038.
ΔE = 3×(−343) + 2×(−1038) − 6×(−437) − 1×(−831) = 348 ± 50 kJ/mol

YBr3 + LuN → YN + LuBr3
Formation energies (kJ/mol): YBr3 −834.01; LuN −386.64; YN −371.94; LuBr3 −768.22.
ΔE = 1×(−371.94) + 1×(−768.22) − 1×(−834.01) − 1×(−386.64) ≈ 80 ± 20 kJ/mol
=====

Other solutions for Viet Nam to reach the goal include renovating poverty-reduction policies, focusing on developing conditional supporting policies; supporting the poor to improve their production capacity to earn good jobs and income; building social assistance policies for poor households who do not have the ability to work; compiling policies to ensure minimum social security for the poor; as well as concentrating on legal aid policies for the poor and digital transformation in the field of poverty reduction.

The country should also operate mechanisms to develop models to create sustainable livelihoods and jobs for the poor and improve the quality of vocational education for the poor.

Additionally, reforming the management mechanism; building a fair, quality, efficient and internationally-integrated health system; implementing universal healthcare coverage; running policies of socio-economic development connecting disadvantaged areas with developed regions; and encouraging businesses to invest in difficult and remote areas are also ways to reach the goal./